The Handbook of Disability Studies

Full Title: The Handbook of Disability Studies
Author / Editor: Gary L. Albrecht, Katherine D. Seelman and Michael Bury (Editors)
Publisher: Sage, 2001
Review © Metapsychology Vol. 9, No. 41
Reviewer: Kristin Nelson, M.A.
The Handbook of Disability
Studies is a massive tome that breaks ground in many ways. It is the first attempt to bring together
representative voices of major stakeholders on the subject of disability and to
do so in a way that includes a vast range of perspectives and disciplines
without losing focus on its central thesis.
The central thesis is not so much a statement as it is a call for
understanding and cooperation followed by an attempt to foster that
understanding and cooperation. The
field of disability studies is one that is still seeking to define itself. Tenuous borders are constantly redrawn. The best description of this landscape can
be found in the acknowledgements section:
"The handbook represents the
tensions between academic scholarship and the passions of activists; the
different perspectives of disability studies and rehabilitation sciences; the
uneasy coalition of disabled people with health professionals, technicians, and
policymakers; and the value conflicts between aggressive capitalism, social
welfare states, and the poor who struggle for survival in industrial and
developing countries."
In other words, the study of disability requires all the
tools and insights of all the fields of human inquiry. While eight hundred and fifty two pages may
not be enough to contain all that, this book is a worthy beginning.
After an introduction that is a
nuanced and engrossing education in itself regarding the formation of
disability studies, the book is presented in three parts. Each thematic section
contains eight to fourteen chapters written by contributors from diverse fields
and diverse backgrounds, including people with disabilities.
Part one is a look at the shaping
of disability studies as a field.
Because the titles of the chapters are revealing and informative in and
of themselves, they are reproduced here:
Pasted in at this point: numbers from a calculation
Distorted molecules, computed positions (Å), relaxed positions (Å), forces (eV/Å, ±0.009) and work on the way back, half of force times distance (eV). Atoms in the order of the SMILES, hydrogens last

## COCCC(=O)/C=C(/N)O

Positions:
C1 -3.227 0.211 -0.944
O2 -1.678 0.411 -0.854
C3 -1.029 -0.289 -1.768
C4 0.347 -0.100 -1.523
C5 0.839 -0.398 -0.090
O6 0.620 -1.540 0.165
C7 1.438 0.402 0.599
C8 1.998 0.086 1.975
N9 2.465 0.965 2.943
O10 1.697 -1.059 2.362
H11 -3.633 0.921 -0.327
H12 -3.341 -0.982 -0.715
H13 -3.449 0.337 -2.072
H14 -1.355 -0.288 -2.845
H15 -1.212 -1.408 -1.386
H16 0.605 1.073 -1.769
H17 0.913 -0.806 -2.251
H18 1.666 1.460 0.443
H19 2.576 0.687 3.857
H20 2.537 1.867 2.634
H21 1.327 -1.541 1.618

Relaxed positions:
C1 -3.155 0.185 -0.986
O2 -1.780 0.475 -0.919
C3 -1.030 -0.382 -1.752
C4 0.436 -0.076 -1.533
C5 0.867 -0.462 -0.139
O6 0.662 -1.646 0.231
C7 1.488 0.496 0.691
C8 1.873 0.112 1.966
N9 2.487 0.931 2.846
O10 1.682 -1.106 2.402
H11 -3.668 0.880 -0.328
H12 -3.358 -0.839 -0.656
H13 -3.536 0.306 -2.004
H14 -1.303 -0.221 -2.801
H15 -1.227 -1.428 -1.497
H16 0.627 0.980 -1.720
H17 1.027 -0.665 -2.235
H18 1.642 1.507 0.355
H19 2.552 0.618 3.797
H20 2.485 1.917 2.671
H21 1.230 -1.585 1.612

Forces:
C1 4.370 -4.338 -3.322
O2 -5.266 3.070 1.521
C3 -2.013 -5.810 -0.176
C4 5.025 3.588 -2.031
C5 -5.586 -3.879 -9.763
O6 -0.750 -6.594 2.779
C7 9.097 10.981 10.491
C8 -2.447 2.719 -1.995
N9 -0.939 -2.763 -4.111
O10 1.294 -2.178 3.483
H11 -1.140 1.242 1.505
H12 -0.237 3.082 -0.138
H13 -0.051 0.042 1.912
H14 0.190 0.647 0.845
H15 0.302 1.227 -1.419
H16 -0.303 -2.680 0.248
H17 -0.477 1.388 1.292
H18 -0.490 -0.437 -0.954
H19 0.251 -0.630 1.938
H20 0.386 2.481 -0.250
H21 -1.217 -1.153 -1.854

Work:
C1 0.283
O2 0.317
C3 0.270
C4 0.277
C5 0.285
O6 0.425
C7 1.226
C8 0.197
N9 0.236
O10 0.111
H11 -0.006
H12 0.218
H13 0.067
H14 0.045
H15 0.064
H16 0.127
H17 0.081
H18 0.038
H19 -0.039
H20 0.047
H21 0.090

Sum of the work: 4.360 eV. Energy above the relaxed shape: 4.258 eV

## N=C(O)CC(N)=O

Positions:
N1 -0.217 1.612 -1.593
C2 -0.471 0.582 -0.905
O3 -0.691 -0.619 -1.446
C4 -0.587 0.450 0.584
C5 0.560 -0.303 1.255
N6 0.909 -1.477 0.679
O7 1.080 0.126 2.265
H8 -0.078 2.421 -1.000
H9 -0.573 -0.417 -2.481
H10 -0.623 1.432 1.043
H11 -1.512 -0.082 0.815
H12 1.676 -1.986 1.079
H13 0.515 -1.758 -0.200

Relaxed positions:
N1 -0.217 1.612 -1.593
C2 -0.471 0.582 -0.905
O3 -0.681 -0.600 -1.539
C4 -0.587 0.450 0.584
C5 0.560 -0.303 1.255
N6 0.909 -1.477 0.679
O7 1.080 0.126 2.265
H8 -0.078 2.421 -1.000
H9 -0.573 -0.417 -2.481
H10 -0.623 1.432 1.043
H11 -1.512 -0.082 0.815
H12 1.676 -1.986 1.079
H13 0.515 -1.758 -0.200

Forces:
N1 -0.046 -0.317 -0.277
C2 0.000 0.431 1.360
O3 0.355 0.473 -4.538
C4 0.037 0.381 0.270
C5 -0.017 -0.001 -0.037
N6 0.046 -0.026 0.035
O7 0.017 0.000 0.022
H8 -0.002 -0.041 -0.013
H9 -0.422 -0.912 3.075
H10 -0.001 -0.015 0.076
H11 0.018 0.021 -0.019
H12 -0.003 0.011 0.004
H13 0.017 -0.004 0.045

Work:
N1 0.000
C2 0.000
O3 0.217
C4 0.000
C5 0.000
N6 0.000
O7 0.000
H8 0.000
H9 0.000
H10 0.000
H11 0.000
H12 0.000
H13 0.000

Sum of the work: 0.217 eV. Energy above the relaxed shape: 0.240 eV

## CC(=O)CC(=O)O[C@H](C)CC(F)(F)F

Positions:
C1 2.993 0.476 0.778
C2 2.018 0.319 1.975
O3 2.313 -0.447 2.861
C4 0.740 1.152 2.073
C5 0.026 1.259 0.755
O6 0.046 2.215 0.023
O7 -0.617 0.109 0.476
C8 -1.291 0.053 -0.798
C9 -2.669 0.665 -0.669
C10 -1.360 -1.416 -1.176
C11 -0.050 -1.994 -1.644
F12 -0.198 -3.273 -2.004
F13 0.421 -1.333 -2.712
An Institutional History of Disability
Counting Disability
Disability Definitions, Models, Classification Schemes
and Applications
Theorizing Disability
Methodological Paradigms That Shape Disability Research
Disability: An Interactive Person-Environment Social
Representation and Its Discontents: The Uneasy Home of
Disability in Literature and Film
Philosophical Issues in the Definition and Social
Response to Disability
Disability and the Sociology of the Body
Intellectual Disabilities — Quo Vadis?
Disability, Bioethics, and Human Rights
Disability Studies and Electronic Networking
Chapters in this section address issues that are both
foundational and highly contentious.
The first challenge facing the emerging field is one of language. The language used to express and represent
disability will shape the concepts in this field, legitimizing certain
inquiries while condemning others to be swept into dark corners. Many of these
first chapters make claims regarding the way language should be used and the
debates are anything but dry and academic.
There is a rawness and passion evident in these early writings that
belie the heaviness of the book and its uninspired title. While the writing is relevant and
contemporary, the authors have chosen pieces that maintain philosophical rigor
and many will one day stand as classics in this field.
Integral to this first chapter is
an exploration of the differences between physical and mental disability. Historically, people with physical
disabilities have been more readily accepted and accommodated in society. This differing acceptance influenced and
continues to affect the way questions about disability have been framed and how
communities value and support people with varying disabilities.
Part two is about the experience
of disability and includes chapters from the perspectives of those with
disabilities as well as those whose lives are impacted by disabilities in other
ways, such as health care providers, family members and the community at
large. The titles are again revealing:
- Divided
Understandings: The Social Experience of Disability - Mapping
the Family: Disability Studies and the Exploration of Parental Response to
Disability - Disability
and Community: A Sociological Approach - Welfare
States and Disabled People - Advocacy
and Political Action - Health
Care Professionals and Their Attitudes toward Decisions Affecting Disabled
People - The
Role of Social Networks in the Lives of Persons with Disabilities - Inclusion/Exclusion:
An Analysis of Historical and Cultural Meanings
Themes in this section include the experience of disability,
the restructuring of identity, self-empowerment and impediments to the full
exercise of freedom for disabled people. Most of the interpretation and
analysis of experience is done at the personal level. Although these are largely personal anecdotes or reflections on
individual reactions, there is much to be learned from these stories. The authors have not only turned inward to
reflect on their experiences they are also extending them outward and making
claims about how people, individually and collectively, should respond to
Finally, part three examines
disability in context. Chapters include
- Disability
Culture: Assimilation or Inclusion? - Identity
Politics, Disability and Culture - Making
the Difference: Disability, Politics and Recognition - Disability
Human Rights, Law, and Policy - The
Pasted in at this point: numbers from a calculation
<<<
**Enthalpies of homolysis (computed, isolated molecules, 298.15 K, ±2 kJ/mol)**

CC(=O)NCC(=O)OCS(C)(=O)=O

bond	radicals formed	enthalpy of homolysis (kJ/mol)
C-C	methyl radical ([CH3]) + CS(=O)(=O)COC(=O)CN[C]=O	386.1
C-N	acetyl radical (C[C]=O) + CS(=O)(=O)COC(=O)C[NH]	415.9
C-N	CC([NH])=O + [CH2]C(=O)OCS(C)(=O)=O	393.2
C-C	[CH2]NC(C)=O + CS(=O)(=O)CO[C]=O	379.7
C-O	CC(=O)NC[C]=O + CS(=O)(=O)C[O]	431.5
C-O	CC(=O)NCC([O])=O + [CH2]S(C)(=O)=O	383.1
C-S	[CH2]OC(=O)CNC(C)=O + C[S](=O)=O	289.7
C-S	CC(=O)NCC(=O)OC[S](=O)=O + methyl radical ([CH3])	311.1
C-H	[CH2]C(=O)NCC(=O)OCS(C)(=O)=O + hydrogen atom ([H])	424.5
N-H	CC(=O)[N]CC(=O)OCS(C)(=O)=O + hydrogen atom ([H])	457.9
C-H	CC(=O)N[CH]C(=O)OCS(C)(=O)=O + hydrogen atom ([H])	360.1
C-H	CC(=O)NCC(=O)O[CH]S(C)(=O)=O + hydrogen atom ([H])	429.6
C-H	[CH2]S(=O)(=O)COC(=O)CNC(C)=O + hydrogen atom ([H])	438.7

CC(=O)NCC(=O)OC[N+](=O)[O-]

bond	radicals formed	enthalpy of homolysis (kJ/mol)
C-C	methyl radical ([CH3]) + O=[C]NCC(=O)OC[N+](=O)[O-]	376.3
C-N	acetyl radical (C[C]=O) + [NH]CC(=O)OC[N+](=O)[O-]	405.2
C-N	CC([NH])=O + [CH2]C(=O)OC[N+](=O)[O-]	382.4
C-C	[CH2]NC(C)=O + O=[C]OC[N+](=O)[O-]	378.0
C-O	CC(=O)NC[C]=O + [O]C[N+](=O)[O-]	418.0
C-O	CC(=O)NCC([O])=O + [CH2][N+](=O)[O-]	372.3
C-H	[CH2]C(=O)NCC(=O)OC[N+](=O)[O-] + hydrogen atom ([H])	412.8
N-H	CC(=O)[N]CC(=O)OC[N+](=O)[O-] + hydrogen atom ([H])	455.8
C-H	CC(=O)N[CH]C(=O)OC[N+](=O)[O-] + hydrogen atom ([H])	348.6
C-H	CC(=O)NCC(=O)O[CH][N+](=O)[O-] + hydrogen atom ([H])	413.8
C-N	[CH2]OC(=O)CNC(C)=O + O=[N+][O-]	244.8

CC(=O)NCOC(=O)CBr

bond	radicals formed	enthalpy of homolysis (kJ/mol)
C-C	methyl radical ([CH3]) + O=[C]NCOC(=O)CBr	374.7
C-N	acetyl radical (C[C]=O) + [NH]COC(=O)CBr	413.2
C-N	CC([NH])=O + [CH2]OC(=O)CBr	415.2
C-O	[CH2]NC(C)=O + [O]C(=O)CBr	364.6
C-O	CC(=O)NC[O] + O=[C]CBr	412.8
C-C	CC(=O)NCO[C]=O + [CH2]Br	375.3
C-Br	[CH2]C(=O)OCNC(C)=O + bromine atom ([Br])	262.4
C-H	[CH2]C(=O)NCOC(=O)CBr + hydrogen atom ([H])	411.8
N-H	CC(=O)[N]COC(=O)CBr + hydrogen atom ([H])	464.5
C-H	CC(=O)N[CH]OC(=O)CBr + hydrogen atom ([H])	415.9
C-H	CC(=O)NCOC(=O)[CH]Br + hydrogen atom ([H])	388.5

CC(=O)NCOC(=O)CC#N

bond	radicals formed	enthalpy of homolysis (kJ/mol)
C-C	methyl radical ([CH3]) + N#CCC(=O)OCN[C]=O	376.2
C-N	acetyl radical (C[C]=O) + N#CCC(=O)OC[NH]	411.5
C-N	CC([NH])=O + [CH2]OC(=O)CC#N	417.2
C-O	[CH2]NC(C)=O + N#CCC([O])=O	371.7
C-O	CC(=O)NC[O] + N#CC[C]=O	425.6
C-C	CC(=O)NCO[C]=O + [CH2]C#N	348.4
C-C	[CH2]C(=O)OCNC(C)=O + [C]#N	471.5
C-H	[CH2]C(=O)NCOC(=O)CC#N + hydrogen atom ([H])	414.3
N-H	CC(=O)[N]COC(=O)CC#N + hydrogen atom ([H])	463.6
C-H	CC(=O)N[CH]OC(=O)CC#N + hydrogen atom ([H])	413.9
C-H	CC(=O)NCOC(=O)[CH]C#N + hydrogen atom ([H])	381.5

-----

# Reaction enthalpies from bond strengths (computed, isolated molecules, 298.15 K, bond dissociation enthalpies in kJ/mol, from a machine-learned potential, ±2 kJ/mol)

CSC1COC(SC)C1 + O (water) -> CO (methanol) + CSC1COC(S)C1; broken C-S in CSC1COC(SC)C1 315, O-H in O (water) 496; formed C-O in CO (methanol) 384, S-H in CSC1COC(S)C1 367; ΔH 811 - 751 = 60 kJ/mol

-----

## Calculated heats of reaction (isolated molecules, 298.15 K, ±0.6 kcal/mol)

reaction,type,heat of reaction (kcal/mol),ΔG (kcal/mol)
C=CC1CCCC1=O + Br (hydrogen bromide) = CC(Br)C1CCCC1=O,addition of hydrogen bromide to the C=C bond,-20.0,-9.1
C=CC1CCCC1=O + Br (hydrogen bromide) = O=C1CCCC1CCBr,addition of hydrogen bromide to the C=C bond,-17.9,-7.2
>>>
-- end --
Political Economy of the Disability Marketplace - Disability
and Health Policy: The Role of Markets in the Delivery of Health Services - Disability
Benefit Programs: Can We Improve the Return-to-Work Record? - A
Disability Studies Perspective on Employment Issues and Policies for
Disabled People: An International View - Science
and Technology Policy: Is Disability a Missing Factor? - Disability,
Education and Inclusion: Cross-Cultural Issues and Dilemmas - Support
Systems: The Interface between Individuals and Environments - The
Relationship between Disabled People and Health and Welfare Professionals - Public
Health Trends in Disability: Past, Present and Future - Disability
in the Developing World
This chapter moves from experience of disability to the
context in which disability exists.
These are no longer theoretical questions about how much of disability
is social construction, but rather an examination of the cold, hard facts of
life. The level of analysis moves to the organizational and institutional
structures that constitute the world in which people with disabilities must
navigate. For people who have lived
with disabilities from birth, these social entities define the world in which
they live. For those who come to
experience disability later in life, they sharply limit their existing
worlds. As gloomy as the past and
present states of disability awareness and accommodation are, this last chapter
is not without a voice of hope and reason.
The editors asked the authors to "gaze into the future" and
identify issues that have not been sufficiently examined and point out ways in
which interdisciplinary work can be done to address the critical questions.
Like any field of study, disability
studies is a value-laden enterprise.
What is particularly encouraging about this handbook is that the editors
and authors are well aware that they are embracing and promoting certain
values. In fact, many of those values
are still being contested within the pages of this book. This makes for engaging reading that feels
relevant and timely. Two clear values
emerge: the duty to promote understanding and collaboration among the disparate
fields engaged in disability studies and the responsibility to include disabled
people as key participants in the formation of their own futures.
While the Handbook
of Disability Studies appears intimidating at first glance, it is
surprisingly accessible while maintaining a high level of scholarship. It will likely become one of those classics
that are a must-read for all in the field.
2005 Kristin Nelson
Kristin Nelson is an assistant professor at Rush
University Medical Center, Chicago, in the Department of Religion, Health and
Human Values. She teaches medical
students and residents as well as graduate students in the College of Health
Sciences. She is also a clinical
ethicist in the medical center.